**Data**
/*
Crystal structures (computed, ±0.05 eV per atom)

NaAs
Space group P2_1/c (No. 14), 16 atoms in the conventional cell
Cell: a = 6.199 Å, b = 5.802 Å, c = 11.451 Å, β = 117.01 °
Na ×4 at 0.7197 0.6103 0.8304
Na ×4 at 0.7332 0.3384 0.5313
As ×4 at 0.8181 0.1079 0.7895
As ×4 at 0.8100 0.8404 0.6173
Volume 45.9 Å³ per formula unit, formation energy −0.93 eV per formula unit

---

ZnMn2O5
Space group Cmcm (No. 63), 32 atoms in the conventional cell
Cell: a = 3.617 Å, b = 9.504 Å, c = 11.295 Å
Mn ×8 at 0.5000 0.2268 0.0967
Zn ×4 at 0.0000 0.4216 0.2500
O ×4 at 0.0000 0.1912 0.7500
O ×8 at 0.5000 0.2292 0.5757
O ×8 at 0.5000 0.0522 0.1188
Volume 97.1 Å³ per formula unit, formation energy −12.37 eV per formula unit

---

TbRh3C
Space group Pm-3m (No. 221), 5 atoms in the conventional cell
Cell: a = 4.138 Å
Tb ×1 at 0.5000 0.5000 0.5000
Rh ×3 at 0.5000 0.0000 0.0000
C ×1 at 0.0000 0.0000 0.0000
Volume 70.9 Å³ per formula unit, formation energy −2.46 eV per formula unit
Same arrangement of atoms: ErRh3C, TaRu3C, LaPd3B

* * *

Relaxed crystal structures (computed, from a machine-learned potential, ±5 kJ/mol per atom)

### Pb7GeN6
Space group Pbcn (No. 60), 56 atoms in the conventional cell
Cell: a = 12.229 Å, b = 7.099 Å, c = 12.494 Å
Ge ×4 at 0.0000 0.3504 0.7500; neighbours 4 N at 1.88–1.90 Å
Pb ×8 at 0.0102 0.2575 0.0163; neighbours 3 N at 2.33–2.41 Å
Pb ×8 at 0.2222 0.3135 0.6293; neighbours 3 N at 2.27–2.44 Å
Pb ×8 at 0.2644 0.0461 0.8637; neighbours 3 N at 2.36–2.39 Å
Pb ×4 at 0.0000 0.9256 0.7500; neighbours 2 N at 2.24 Å
N ×8 at 0.1134 0.1708 0.7684; neighbours 1 Ge at 1.90 Å, 3 Pb at 2.24–2.41 Å
N ×8 at 0.1772 0.1946 0.4666; neighbours 4 Pb at 2.27–2.39 Å
N ×8 at 0.4575 0.9617 0.6203; neighbours 1 Ge at 1.88 Å, 3 Pb at 2.33–2.44 Å
Volume 271.2 Å³ per formula unit, formation energy 805 kJ/mol

### BaRe2H2O9
Space group P-1 (No. 2), 56 atoms in the conventional cell
Cell: a = 7.257 Å, b = 7.417 Å, c = 15.389 Å, α = 90.25 °, β = 95.57 °, γ = 91.20 °
Ba ×2 at 0.7261 0.6689 0.8615; neighbours 10 O at 2.69–3.06 Å
Ba ×2 at 0.2788 0.6963 0.6379; neighbours 10 O at 2.73–3.35 Å
Re ×2 at 0.2305 0.3672 0.8554; neighbours 4 O at 1.72–1.74 Å
Re ×2 at 0.8163 0.3467 0.6492; neighbours 4 O at 1.72–1.74 Å
Re ×2 at 0.7394 0.1918 0.9861; neighbours 4 O at 1.73 Å
Re ×2 at 0.2667 0.2059 0.5054; neighbours 4 O at 1.73 Å
H ×2 at 0.4410 0.9900 0.7913; neighbours 1 O at 0.97 Å
H ×2 at 0.5896 0.9965 0.7264; neighbours 1 O at 0.97 Å
H ×2 at 0.9373 0.9351 0.7222; neighbours 1 O at 0.97 Å
H ×2 at 0.0938 0.9337 0.7939; neighbours 1 O at 0.97 Å
O ×2 at 0.2999 0.3921 0.9650; neighbours 1 Re at 1.72 Å, 1 Ba at 2.73 Å
O ×2 at 0.9977 0.4123 0.8396; neighbours 1 Re at 1.72 Å, 1 Ba at 2.81 Å
O ×2 at 0.2598 0.1463 0.8231; neighbours 1 Re at 1.73 Å
O ×2 at 0.3543 0.5221 0.7976; neighbours 1 Re at 1.74 Å, 2 Ba at 2.79–2.96 Å
O ×2 at 0.7458 0.3218 0.5399; neighbours 1 Re at 1.72 Å, 1 Ba at 2.73 Å
O ×2 at 0.0515 0.3953 0.6601; neighbours 1 Re at 1.73 Å, 1 Ba at 2.79 Å
O ×2 at 0.7783 0.1424 0.6996; neighbours 1 Re at 1.73 Å
O ×2 at 0.6943 0.5180 0.6938; neighbours 1 Re at 1.74 Å, 2 Ba at 2.80–3.35 Å
O ×2 at 0.5832 0.1675 0.0634; neighbours 1 Re at 1.73 Å, 1 Ba at 2.91 Å
O ×2 at 0.9378 0.2973 0.0345; neighbours 1 Re at 1.73 Å, 1 Ba at 2.79 Å
O ×2 at 0.7975 0.9838 0.9474; neighbours 1 Re at 1.73 Å, 1 Ba at 2.69 Å
O ×2 at 0.6423 0.3169 0.8989; neighbours 1 Re at 1.73 Å, 1 Ba at 2.74 Å
O ×2 at 0.4196 0.1364 0.4332; neighbours 1 Re at 1.73 Å, 1 Ba at 2.81 Å
*/

**Task**
Write out the material above again, unchanged.

**Answer**
Crystal structures (computed, ±0.05 eV per atom)

NaAs
Space group P2_1/c (No. 14), 16 atoms in the conventional cell
Cell: a = 6.199 Å, b = 5.802 Å, c = 11.451 Å, β = 117.01 °
Na ×4 at 0.7197 0.6103 0.8304
Na ×4 at 0.7332 0.3384 0.5313
As ×4 at 0.8181 0.1079 0.7895
As ×4 at 0.8100 0.8404 0.6173
Volume 45.9 Å³ per formula unit, formation energy −0.93 eV per formula unit

---

ZnMn2O5
Space group Cmcm (No. 63), 32 atoms in the conventional cell
Cell: a = 3.617 Å, b = 9.504 Å, c = 11.295 Å
Mn ×8 at 0.5000 0.2268 0.0967
Zn ×4 at 0.0000 0.4216 0.2500
O ×4 at 0.0000 0.1912 0.7500
O ×8 at 0.5000 0.2292 0.5757
O ×8 at 0.5000 0.0522 0.1188
Volume 97.1 Å³ per formula unit, formation energy −12.37 eV per formula unit

---

TbRh3C
Space group Pm-3m (No. 221), 5 atoms in the conventional cell
Cell: a = 4.138 Å
Tb ×1 at 0.5000 0.5000 0.5000
Rh ×3 at 0.5000 0.0000 0.0000
C ×1 at 0.0000 0.0000 0.0000
Volume 70.9 Å³ per formula unit, formation energy −2.46 eV per formula unit
Same arrangement of atoms: ErRh3C, TaRu3C, LaPd3B

* * *

Relaxed crystal structures (computed, from a machine-learned potential, ±5 kJ/mol per atom)

### Pb7GeN6
Space group Pbcn (No. 60), 56 atoms in the conventional cell
Cell: a = 12.229 Å, b = 7.099 Å, c = 12.494 Å
Ge ×4 at 0.0000 0.3504 0.7500; neighbours 4 N at 1.88–1.90 Å
Pb ×8 at 0.0102 0.2575 0.0163; neighbours 3 N at 2.33–2.41 Å
Pb ×8 at 0.2222 0.3135 0.6293; neighbours 3 N at 2.27–2.44 Å
Pb ×8 at 0.2644 0.0461 0.8637; neighbours 3 N at 2.36–2.39 Å
Pb ×4 at 0.0000 0.9256 0.7500; neighbours 2 N at 2.24 Å
N ×8 at 0.1134 0.1708 0.7684; neighbours 1 Ge at 1.90 Å, 3 Pb at 2.24–2.41 Å
N ×8 at 0.1772 0.1946 0.4666; neighbours 4 Pb at 2.27–2.39 Å
N ×8 at 0.4575 0.9617 0.6203; neighbours 1 Ge at 1.88 Å, 3 Pb at 2.33–2.44 Å
Volume 271.2 Å³ per formula unit, formation energy 805 kJ/mol

### BaRe2H2O9
Space group P-1 (No. 2), 56 atoms in the conventional cell
Cell: a = 7.257 Å, b = 7.417 Å, c = 15.389 Å, α = 90.25 °, β = 95.57 °, γ = 91.20 °
Ba ×2 at 0.7261 0.6689 0.8615; neighbours 10 O at 2.69–3.06 Å
Ba ×2 at 0.2788 0.6963 0.6379; neighbours 10 O at 2.73–3.35 Å
Re ×2 at 0.2305 0.3672 0.8554; neighbours 4 O at 1.72–1.74 Å
Re ×2 at 0.8163 0.3467 0.6492; neighbours 4 O at 1.72–1.74 Å
Re ×2 at 0.7394 0.1918 0.9861; neighbours 4 O at 1.73 Å
Re ×2 at 0.2667 0.2059 0.5054; neighbours 4 O at 1.73 Å
H ×2 at 0.4410 0.9900 0.7913; neighbours 1 O at 0.97 Å
H ×2 at 0.5896 0.9965 0.7264; neighbours 1 O at 0.97 Å
H ×2 at 0.9373 0.9351 0.7222; neighbours 1 O at 0.97 Å
H ×2 at 0.0938 0.9337 0.7939; neighbours 1 O at 0.97 Å
O ×2 at 0.2999 0.3921 0.9650; neighbours 1 Re at 1.72 Å, 1 Ba at 2.73 Å
O ×2 at 0.9977 0.4123 0.8396; neighbours 1 Re at 1.72 Å, 1 Ba at 2.81 Å
O ×2 at 0.2598 0.1463 0.8231; neighbours 1 Re at 1.73 Å
O ×2 at 0.3543 0.5221 0.7976; neighbours 1 Re at 1.74 Å, 2 Ba at 2.79–2.96 Å
O ×2 at 0.7458 0.3218 0.5399; neighbours 1 Re at 1.72 Å, 1 Ba at 2.73 Å
O ×2 at 0.0515 0.3953 0.6601; neighbours 1 Re at 1.73 Å, 1 Ba at 2.79 Å
O ×2 at 0.7783 0.1424 0.6996; neighbours 1 Re at 1.73 Å
O ×2 at 0.6943 0.5180 0.6938; neighbours 1 Re at 1.74 Å, 2 Ba at 2.80–3.35 Å
O ×2 at 0.5832 0.1675 0.0634; neighbours 1 Re at 1.73 Å, 1 Ba at 2.91 Å
O ×2 at 0.9378 0.2973 0.0345; neighbours 1 Re at 1.73 Å, 1 Ba at 2.79 Å
O ×2 at 0.7975 0.9838 0.9474; neighbours 1 Re at 1.73 Å, 1 Ba at 2.69 Å
O ×2 at 0.6423 0.3169 0.8989; neighbours 1 Re at 1.73 Å, 1 Ba at 2.74 Å
O ×2 at 0.4196 0.1364 0.4332; neighbours 1 Re at 1.73 Å, 1 Ba at 2.81 Å